h5 official account to share friends and friends


Wechat sharing (using wechat JS-SDK) and wechat JS-SDK are web development kits based on wechat for web developers. Official documents used by JSSDK( Official user manual)

Explain my usage and the record of tramway. I am a public official account of h5 project. Today, I suddenly received the demand to share the contents of a certain two pages. I have done the sharing of WeChat applet and payment applet. I have used the API to modify the title, description, picture and link directly. I think the thief is simple, and the estimated time of work is altogether one day. A handful of bitter tears~~

1. Use steps

1) Install dependent package npm or yarn

npm i --save weixin-js-sdk

2) Here I create a new file wechat. Com in utils JS code is as follows:

import wx from 'weixin-js-sdk'
import {wxShare} from '@/api/wechat.js'
export default {
    init (apiList = [],url) {
       url = process.env.VUE_APP_API_GATEWAYS+url
      let params={
      return new Promise((resolve, reject) => {
        wxShare(params).then(res => {
          if (res.code=="0000") {
              debug: false,
              appId: process.env.VUE_APP_API_APP_ID,
              jsApiList: apiList
            wx.ready(() => {
            wx.error(function (err) {

3) Sharing customization of a single page: perform config signature in the mounted page to be shared. What functions are required? When signing, pass in the corresponding jsApiList registration. After signing ok, configure the title, desc, link and imgLink of sharing friends and sharing circle of friends in ready.

First, we introduce wechats in utils js

import utilWechat from '@/utils/wechat'

The code is as follows:

 mounted() {
    let title=document.title//Title of the current page
     let desc="This is the shared description information"//Self configured description information
     let link=process.env.VUE_APP_API_GATEWAYS+this.url//Shared links
     let imgUrl =process.env.VUE_APP_API_GATEWAYS+'/automic.png'//Shared picture links
    //  let link=location.protocol+'//'+location.host+this.url / / this method of obtaining route is also OK
    //  let imgUrl =location.protocol+'//'+location.host+'/'+'automic.png '/ / ditto
//api list. Here, I also registered the new version of sharing friends and sharing circle of friends api in the document, because I don't know whether to use the new version or the old version. After testing, it's still easy to use the old version. If you use the new version, you can use the official manual and the cases of everyone in the community to avoid stepping on the pit
let APILIST=["onMenuShareTimeline","onMenuShareAppMessage",'updateTimelineShareData','updateAppMessageShareData']
    utilWechat.init(APILIST,this.url).then(wx => {
            success: function () {
              alert(`Share success`);
            cancel: function () {
              alert(`Cancel sharing`);
            success: function () {
              alert(`Share success`);
            cancel: function () {
              alert(`Cancel sharing`);
        //New version sharing (outside ready)
        // wx.updateAppMessageShareData({})
        // wx.updateTimelineShareData({})

[simulation data, not part of this page]
+++
Electron affinities of radicals, computed (isolated molecules, 298.15 K, ±2 kJ/mol)

radical	anion	electron affinity (kJ/mol)
FC1CCCC([S])N1	FC1CCCC([S-])N1	225.9
N#C[C]1CCCC(C(=O)O)N1	N#C[C-]1CCCC(C(=O)O)N1	147.5
N#CC1CCCC(C(=O)O)[N]1	N#CC1CCCC(C(=O)O)[N-]1	253.7
N#C[C]1CCCC(C=O)N1	N#C[C-]1CCCC(C=O)N1	132.1
N#CC1CCCC(C=O)[N]1	N#CC1CCCC(C=O)[N-]1	200.6

-----

Enthalpies of homolysis, computed (gas phase, 298.15 K, ±0.02 eV)

**CC1COC(C(C)C)C1**

{"bond": "C-C", "radicals_formed": "[CH3] (methyl radical) + CC(C)C1C[CH]CO1", "enthalpy_of_homolysis_ev": 3.800}
{"bond": "C-C", "radicals_formed": "CC1C[CH]OC1 + C[CH]C (isopropyl radical)", "enthalpy_of_homolysis_ev": 3.653}
{"bond": "C-C", "radicals_formed": "C[CH]C1CC(C)CO1 + [CH3] (methyl radical)", "enthalpy_of_homolysis_ev": 3.877}
{"bond": "C-H", "radicals_formed": "[CH2]C1COC(C(C)C)C1 + [H] (hydrogen atom)", "enthalpy_of_homolysis_ev": 4.392}
{"bond": "C-H", "radicals_formed": "C[C]1COC(C(C)C)C1 + [H] (hydrogen atom)", "enthalpy_of_homolysis_ev": 4.167}
{"bond": "C-H", "radicals_formed": "CC1[CH]OC(C(C)C)C1 + [H] (hydrogen atom)", "enthalpy_of_homolysis_ev": 4.044}
{"bond": "C-H", "radicals_formed": "CC1CO[C](C(C)C)C1 + [H] (hydrogen atom)", "enthalpy_of_homolysis_ev": 4.036}
{"bond": "C-H", "radicals_formed": "C[C](C)C1CC(C)CO1 + [H] (hydrogen atom)", "enthalpy_of_homolysis_ev": 4.233}
{"bond": "C-H", "radicals_formed": "[CH2]C(C)C1CC(C)CO1 + [H] (hydrogen atom)", "enthalpy_of_homolysis_ev": 4.422}
{"bond": "C-H", "radicals_formed": "CC1[CH]C(C(C)C)OC1 + [H] (hydrogen atom)", "enthalpy_of_homolysis_ev": 4.280}

**C=CCC=NCCN**

{"bond": "C-C", "radicals_formed": "[CH]=C (vinyl radical) + [CH2]C=NCCN", "enthalpy_of_homolysis_ev": 3.863}
{"bond": "C-C", "radicals_formed": "[CH2]C=C (allyl radical) + [CH]=NCCN", "enthalpy_of_homolysis_ev": 3.281}
{"bond": "C-N", "radicals_formed": "C=CCC=[N] + [CH2]CN", "enthalpy_of_homolysis_ev": 3.328}
{"bond": "C-C", "radicals_formed": "[CH2]N=CCC=C + [CH2]N", "enthalpy_of_homolysis_ev": 3.129}
{"bond": "C-N", "radicals_formed": "[CH2]CN=CCC=C + [NH2] (amino radical)", "enthalpy_of_homolysis_ev": 3.781}
{"bond": "C-H", "radicals_formed": "[CH]=CCC=NCCN + [H] (hydrogen atom)", "enthalpy_of_homolysis_ev": 4.841}
{"bond": "C-H", "radicals_formed": "C=[C]CC=NCCN + [H] (hydrogen atom)", "enthalpy_of_homolysis_ev": 4.665}
{"bond": "C-H", "radicals_formed": "C=C[CH]C=NCCN + [H] (hydrogen atom)", "enthalpy_of_homolysis_ev": 3.450}
{"bond": "C-H", "radicals_formed": "C=CC[C]=NCCN + [H] (hydrogen atom)", "enthalpy_of_homolysis_ev": 4.226}
{"bond": "C-H", "radicals_formed": "C=CCC=N[CH]CN + [H] (hydrogen atom)", "enthalpy_of_homolysis_ev": 3.815}
{"bond": "C-H", "radicals_formed": "C=CCC=NC[CH]N + [H] (hydrogen atom)", "enthalpy_of_homolysis_ev": 4.036}
{"bond": "N-H", "radicals_formed": "C=CCC=NCC[NH] + [H] (hydrogen atom)", "enthalpy_of_homolysis_ev": 4.355}

**NC(=O)CSC[N+](=O)[O-]**

{"bond": "C-N", "radicals_formed": "[NH2] (amino radical) + O=[C]CSC[N+](=O)[O-]", "enthalpy_of_homolysis_ev": 4.309}
{"bond": "C-C", "radicals_formed": "N[C]=O + [CH2]SC[N+](=O)[O-]", "enthalpy_of_homolysis_ev": 3.549}
{"bond": "C-S", "radicals_formed": "[CH2]C(N)=O + O=[N+]([O-])C[S]", "enthalpy_of_homolysis_ev": 3.156}
{"bond": "C-S", "radicals_formed": "NC(=O)C[S] + [CH2][N+](=O)[O-]", "enthalpy_of_homolysis_ev": 3.135}
{"bond": "N-H", "radicals_formed": "[NH]C(=O)CSC[N+](=O)[O-] + [H] (hydrogen atom)", "enthalpy_of_homolysis_ev": 4.934}
+++

4) Because I don't require all pages to be customized and shared here, it's convenient and easy for me to package and pass reference title, description, etc. in the project. If each page needs custom sharing, you can set the corresponding custom information for each routing configuration in meta to dynamically read, obtain signatures, and dynamically configure the custom parameters of the page.

2. Step on the pit. Come on

1) The page shares only one link

What official account is usually in the WeChat h5 conversation, and we can enter the official account page directly through the link in WeChat conversation, and jump through the public menu without any difference.

Because the official account menu is temporarily hung with a gray environment, the test environment can only be entered through links. After the test page is customized, I only have one link, why? Click on the link to enter the right corner of the page to share with friends, directly share a link, did not do, no experience, think of what is wrong with their code, WeChat developer tools to test config:ok, login WeChat official account background, also configured js security domain name, there is no clue.

After checking some materials, I found no results. Finally, I found the same problem in the community: The official account page only has one link?

After reading and testing several times, the conclusion is:

1. It's normal to open and share the link of wechat conversation from my collection after collecting the link

2. It is normal to change the link into QR code and enter sharing after scanning the code

3. click through the official account menu of WeChat to share the page is normal.

2) Android is normal and IOS sharing custom configuration is invalid

I'm an Android mobile phone. The first problem is that after understanding the official rules of wechat, wechat sharing returns to normal after passing the conclusion test. After sending the version to the test environment, the title and description of the card configuration shared by ios mobile phone are invalid.

I checked a lot of information,

1. Eliminate the problem that the picture cannot exceed 33k,

2. Eliminate the problem that there can be no special characters in the configured link. It is necessary to encode the special characters and use encodeURIComponent()

3. Exclude direct access to location protocol+'//'+location. host+... To set the link

4. Exclude the hash route interception # front as splicing (the project uses history)

After these problems were eliminated, I suddenly had an idea on my mobile phone to refresh it. Don't be a cache problem. The code version is invalid, and then click share. my god is actually normal. After repeated testing for several times, I eliminated the cache problem. The first sharing is indeed invalid, but it is normal to share after refreshing the page.

I doubt whether there is any difference between ios signature and Android. I began to continue to search the data and find the front-end partner who encountered the same problem. However, he used hash route, that is, this method cannot be used. However, I came to the conclusion that ios signature is different from Android, but confused to use the current route to obtain signature. That's right, the official said.

Try to compare the url of alert before signing, and see that the url of Android and IOS are the current page, so I'm depressed....... Ten thousand words are omitted here

3) It can be determined that the IOS signature is wrong. IOS signs config: invalid signature for the first time. After refreshing the page, config: ok

Therefore, all possible situations were investigated, but none of them were. Finally, it was found that the routing mechanism of IOS was different from that of Android.

The page I need to share is the page that jumps twice after entering the web page, so the route has changed

Although I used the route of the current page (the latest url after the jump) to sign the alert before sharing, the signature failed.

After testing, if you don't jump to the page, ios sharing is effective. When you jump, you change the url of the page:

The problem is:

In terms of ios system's support for Vue's history routing, due to Vue's single page application, although the url I alert is the current page url I want, as long as the page is not refreshed, the url obtained by ios will still enter the first url of the web page (my home page). In this way, the request signature will become a problem of dynamic url inconsistency, which leads to signature failure.

terms of settlement:

In the routing guard, first judge Android and IOS. If it is Android, sign the current page address every time. If it is IOS model, save the url of the first entry in the routing guard. When the route enters the page, judge whether the url of the current page is consistent with the link address of the first entry. If it is inconsistent, use location Replace refresh the page and sign with the refreshed url.

The specific codes are as follows:

//Only the core code is written here. Just insert the code according to the needs
router.beforeEach((to, from, next) => {
        let link=process.env.VUE_APP_API_GATEWAYS+to.fullPath//url of the current page
        //Determine whether it's an Apple phone
        var ua = navigator.userAgent.toLowerCase();
        let newValue = ua.indexOf('iphone')
        if(newValue != -1){ //Apple makes judgments
          if (window.entryUrl === '' || window.entryUrl === undefined || window.entryUrl === null)  {
              window.entryUrl = link
//The entry url is inconsistent with the url that currently needs to be signed. Assign a value, refresh the page and re sign
            if (window.entryUrl !== link) {
              window.entryUrl = link

4) After the release to the test environment and the test, the sharing configuration is normal. There are not many codes for stepping on the pit. It's really tempting to have not done this one. It's too difficult for the child. He's stunned, but he's very happy to solve it!


Keywords: Javascript wechat

Added by nikkio3000 on Mon, 21 Feb 2022 08:29:46 +0200